**Input**
=====
## Crystal structures (calculated, ±1.2 kcal/mol per atom)

Li3Co4TeO8
Space group C2/m (No. 12), 32 atoms in the conventional cell
Cell: a = 10.214 Å, b = 6.092 Å, c = 6.103 Å, β = 125.46 °
Li ×4; neighbours 6 O at 2.05–2.24 Å
Li ×2; neighbours 6 O at 2.14–2.26 Å
Co ×2; neighbours 6 O at 2.08–2.16 Å
Co ×4; neighbours 6 O at 2.08–2.14 Å
Co ×2; neighbours 6 O at 2.08–2.16 Å
Te ×2; neighbours 6 O at 2.02–2.05 Å
O ×4; neighbours 1 Te at 2.02 Å, 2 Co at 2.14 Å, 3 Li at 2.14–2.18 Å
O ×8; neighbours 1 Te at 2.05 Å, 2 Li at 2.05–2.26 Å, 3 Co at 2.12–2.16 Å
O ×4; neighbours 4 Co at 2.08 Å, 2 Li at 2.24 Å
Volume 154.7 Å³ per formula unit, formation energy -540 kcal/mol

NiP2N2O12F2
Space group P1 (No. 1), 38 atoms in the conventional cell
Cell: a = 7.099 Å, b = 9.066 Å, c = 9.226 Å, α = 78.07 °, β = 79.41 °, γ = 78.79 °
Ni ×1; neighbours 4 O at 1.86–2.04 Å
Ni ×1; neighbours 4 O at 1.85–2.03 Å
P ×1; neighbours 3 O at 1.46–1.60 Å, 1 F at 1.52 Å
P ×1; neighbours 3 O at 1.45–1.61 Å, 1 F at 1.52 Å
P ×1; neighbours 3 O at 1.46–1.60 Å, 1 F at 1.52 Å
P ×1; neighbours 3 O at 1.45–1.61 Å, 1 F at 1.52 Å
N ×1; neighbours 1 N at 1.23 Å, 1 O at 1.40 Å
N ×1; neighbours 1 O at 1.34 Å
N ×1; neighbours 1 N at 1.23 Å, 1 O at 1.40 Å
N ×1; neighbours 1 O at 1.34 Å
O ×1; neighbours 1 O at 1.49 Å, 1 P at 1.55 Å
O ×1; neighbours 1 O at 1.49 Å, 1 P at 1.56 Å
O ×1; neighbours 1 O at 1.49 Å, 1 P at 1.55 Å
O ×1; neighbours 1 O at 1.49 Å, 1 P at 1.56 Å
O ×1; neighbours 1 P at 1.46 Å, 1 Ni at 2.03 Å
O ×1; neighbours 1 P at 1.45 Å, 1 Ni at 2.04 Å
O ×1; neighbours 1 P at 1.46 Å, 1 Ni at 2.03 Å
O ×1; neighbours 1 P at 1.45 Å, 1 Ni at 2.03 Å
O ×1; neighbours 1 N at 1.40 Å, 1 P at 1.60 Å
O ×1; neighbours 1 N at 1.34 Å, 1 P at 1.61 Å
O ×1; neighbours 1 N at 1.40 Å, 1 P at 1.60 Å
O ×1; neighbours 1 N at 1.34 Å, 1 P at 1.61 Å
O ×1; neighbours 1 O at 1.49 Å, 1 Ni at 1.86 Å
O ×1; neighbours 1 O at 1.49 Å, 1 Ni at 1.85 Å
O ×1; neighbours 1 O at 1.49 Å, 1 Ni at 1.86 Å
O ×1; neighbours 1 O at 1.49 Å, 1 Ni at 1.85 Å
O ×1; neighbours 1 O at 1.21 Å
O ×1; neighbours 1 O at 1.21 Å
O ×1; neighbours 1 O at 1.21 Å
O ×1; neighbours 1 O at 1.21 Å
O ×1; neighbours 1 O at 1.21 Å
O ×1; neighbours 1 O at 1.21 Å
O ×1; neighbours 1 O at 1.21 Å
O ×1; neighbours 1 O at 1.21 Å
F ×1; neighbours 1 P at 1.52 Å
F ×1; neighbours 1 P at 1.52 Å
F ×1; neighbours 1 P at 1.52 Å
F ×1; neighbours 1 P at 1.52 Å
Volume 281.7 Å³ per formula unit, formation energy -333 kcal/mol

BaCo2Sm2O6
Space group P4_2/mnm (No. 136), 44 atoms in the conventional cell
Cell: a = 5.529 Å, c = 19.824 Å
Ba ×4; neighbours 10 O at 2.71–3.10 Å
Sm ×8; neighbours 8 O at 2.21–3.23 Å
Co ×8; neighbours 5 O at 1.97–2.22 Å
O ×8; neighbours 2 Co at 1.97 Å, 2 Sm at 2.44 Å, 2 Ba at 2.94 Å
O ×4; neighbours 2 Co at 1.98 Å, 4 Ba at 2.71–2.84 Å
O ×8; neighbours 5 Sm at 2.21–3.23 Å, 1 Co at 2.22 Å
O ×4; neighbours 2 Co at 2.00 Å, 2 Sm at 2.32 Å, 2 Ba at 3.10 Å
Volume 151.5 Å³ per formula unit, formation energy -659 kcal/mol

Mg6CrGa
Space group Amm2 (No. 38), 16 atoms in the conventional cell
Cell: a = 4.903 Å, b = 6.192 Å, c = 10.683 Å
Mg ×4; neighbours 2 Cr at 3.02–3.15 Å, 2 Ga at 3.04 Å, 8 Mg at 3.04–3.14 Å
Mg ×2; neighbours 10 Mg at 3.03–3.09 Å, 2 Cr at 3.10 Å
Mg ×4; neighbours 2 Ga at 2.97–3.20 Å, 2 Cr at 3.01 Å, 8 Mg at 3.02–3.17 Å
Mg ×2; neighbours 10 Mg at 3.03–3.11 Å, 2 Ga at 3.10 Å
Cr ×2; neighbours 2 Ga at 2.96 Å, 10 Mg at 3.01–3.15 Å
Ga ×2; neighbours 2 Cr at 2.96 Å, 10 Mg at 2.97–3.20 Å
=====

**To do**
How many lines before this contain "atoms"?

**Result**
4